[Input]
+++
## Computed conformers (isolated molecules, atoms numbered as in the SMILES, hydrogens last, machine-learned potential, ±0.4 kJ/mol)

### CC(=O)N[C@H]1C[C@@H]2CCCCC[C@H]21

| conformer | shape | ΔE (kJ/mol) |
| --- | --- | --- |
| 1 | C1-C2-N4-C5 179°; C2-N4-C5-C6 175° | 0.0 |
| 2 | C1-C2-N4-C5 -175°; C2-N4-C5-C6 174° | 0.1 |
| 3 | C1-C2-N4-C5 177°; C2-N4-C5-C6 75° | 4.7 |
| 4 | C1-C2-N4-C5 -9°; C2-N4-C5-C6 175° | 7.0 |

### CC(=O)NC1C[C@H]2CCCCCC[C@@H]2C1

| conformer | shape | ΔE (kJ/mol) |
| --- | --- | --- |
| 1 | C1-C2-N4-C5 -177°; C2-N4-C5-C6 80° | 0.0 |
| 2 | C1-C2-N4-C5 -180°; C2-N4-C5-C6 82° | 1.6 |
| 3 | C1-C2-N4-C5 178°; C2-N4-C5-C6 -58° | 6.4 |
| 4 | C1-C2-N4-C5 -11°; C2-N4-C5-C6 156° | 9.4 |
| 5 | C1-C2-N4-C5 178°; C2-N4-C5-C6 -59° | 13.5 |

### CC(=O)N[C@H]1C[C@@H]2CCCCCC[C@@H]2C1

| conformer | shape | ΔE (kJ/mol) |
| --- | --- | --- |
| 1 | C1-C2-N4-C5 -175°; C2-N4-C5-C6 78° | 0.0 |
| 2 | C1-C2-N4-C5 -179°; C2-N4-C5-C6 80° | 7.9 |
| 3 | C1-C2-N4-C5 -179°; C2-N4-C5-C6 -66° | 8.0 |
| 4 | C1-C2-N4-C5 178°; C2-N4-C5-C6 -64° | 9.9 |
| 5 | C1-C2-N4-C5 178°; C2-N4-C5-C6 78° | 14.5 |

* * *

# Electron affinities of radicals (computed, isolated molecules, 298.15 K, from a machine-learned potential, ±0.5 kcal/mol)

radical: anion; electron affinity (kcal/mol)
CCN1CCC(C[NH])CC1: CCN1CCC(C[NH-])CC1; 19.4
COC(=O)[CH]C(=O)NCN: COC(=O)[CH-]C(=O)NCN; 64.2
COC(=O)CC(=O)[N]CN: COC(=O)CC(=O)[N-]CN; 71.0
COC(=O)CC(=O)NC[NH]: COC(=O)CC(=O)NC[NH-]; 35.4
[CH2]C(=O)OCNC(=O)CN=[N+]=[N-]: [CH2-]C(=O)OCNC(=O)CN=[N+]=[N-]; 54.0
CC(=O)OC[N]C(=O)CN=[N+]=[N-]: CC(=O)OC[N-]C(=O)CN=[N+]=[N-]; 82.4
CC(=O)OCNC(=O)[CH]N=[N+]=[N-]: CC(=O)OCNC(=O)[CH-]N=[N+]=[N-]; 43.9
CCOc1cccnc1S([NH])(=O)=O: CCOc1cccnc1S([NH-])(=O)=O; 76.0
COC1=Nc2ccc(C)cc2[N]1: COc1nc2ccc(C)cc2[n-]1; 64.5

* * *

Molecules relaxed and distorted: computed positions (Å); atoms in the order of the SMILES, hydrogens last

## C[S@@](=O)[C@@H]1CC[C@H](C(C)(C)C)C1=O

0.503 eV higher:
Positions:
C1 3.021 1.968 1.217
S2 2.835 0.548 0.078
O3 3.993 -0.168 0.004
C4 1.618 -0.328 1.207
C5 1.469 -1.743 0.666
C6 0.343 -1.623 -0.365
C7 -0.660 -0.656 0.276
C8 -1.677 0.027 -0.659
C9 -1.000 1.081 -1.536
C10 -2.310 -1.040 -1.553
C11 -2.782 0.686 0.166
C12 0.224 0.279 1.095
O13 -0.090 1.343 1.579
H14 3.638 2.696 0.695
H15 3.552 1.572 2.081
H16 2.063 2.399 1.503
H17 2.033 -0.246 2.210
H18 1.167 -2.404 1.481
H19 2.403 -2.121 0.254
H20 -0.102 -2.586 -0.605
H21 0.735 -1.200 -1.292
H22 -1.228 -1.222 1.028
H23 -1.725 1.500 -2.233
H24 -0.184 0.655 -2.123
H25 -0.601 1.897 -0.935
H26 -1.582 -1.481 -2.233
H27 -2.751 -1.841 -0.958
H28 -3.102 -0.594 -2.156
H29 -3.515 1.148 -0.497
H30 -3.302 -0.056 0.775
H31 -2.380 1.450 0.827

Relaxed:
Positions:
C1 3.021 1.968 1.217
S2 2.734 0.610 0.084
O3 3.993 -0.168 0.004
C4 1.618 -0.328 1.207
C5 1.469 -1.743 0.666
C6 0.343 -1.623 -0.365
C7 -0.660 -0.656 0.276
C8 -1.677 0.027 -0.659
C9 -1.000 1.081 -1.536
C10 -2.310 -1.040 -1.553
C11 -2.782 0.686 0.166
C12 0.224 0.279 1.095
O13 -0.090 1.343 1.579
H14 3.638 2.696 0.695
H15 3.552 1.572 2.081
H16 2.063 2.399 1.503
H17 2.033 -0.246 2.210
H18 1.167 -2.404 1.481
H19 2.403 -2.121 0.254
H20 -0.102 -2.586 -0.605
H21 0.735 -1.200 -1.292
H22 -1.228 -1.222 1.028
H23 -1.725 1.500 -2.233
H24 -0.184 0.655 -2.123
H25 -0.601 1.897 -0.935
H26 -1.582 -1.481 -2.233
H27 -2.751 -1.841 -0.958
H28 -3.102 -0.594 -2.156
H29 -3.515 1.148 -0.497
H30 -3.302 -0.056 0.775
H31 -2.380 1.450 0.827

## CC(=O)OCN(C)C(=O)Cc1ccc(F)cc1

Relaxed:
Positions:
+++

[To do]
Write out the line further up that has "C1-C2-N4-C5 179°;".

[Result]
| 1 | C1-C2-N4-C5 179°; C2-N4-C5-C6 175° | 0.0 |

Wednesday, October 17, 2012

A.O.C.: Values & Choice

Haley Scholars Fall 2012 Reading Groups  

By Danielle Hall

As we’ve been reading each chapter of The Art of Choosing, we have had many opportunities to contemplate and discuss the complex processes involved in making decisions. However, I found chapter 5 “I, Robot?” particularly interesting because Iyengar identified the ways that our choices are often “manipulated” by external factors beyond our control. Some of the noted examples from the chapter were the “Ballet Slippers” vs. “Adore-A-Ball” nail polish samples in “Neutral Observer,” color and trend predictions of fashion designers and retailers in “You Say Chicken, I Say Egg,” and bottled water vs. tap in “There Is A Difference.”

According o Iyengar, "we tend to put choice on a pedestal, so much so that we expect to be able to bend everything to our will." However, she notes, "we would serve ourselves better by separating the influences that conflict with our values from the influences that are basically harmless" (175).

What did you find most useful about the discussion of values and choice in chapter 5? Why and how so?


Nicholas M. said...

When Lyengar discussed the ways that our choices are often "manipulated" by external factors beyond our control, I found to be most useful in the discussion of values and choice. The example of the two nail polishes that were indistinguishable by color,but when the name were revealed, there was a difference, which shows that individuals evaluate at the entire "package" when making a choice.

What i found most interesting in chapter 5, was the question that Lyengar concluded from her studies "can we really trust our senses and the choices we make based on them?" My answer to that question would be no because in the example of the nail polish the majority of people made there choice based on the name, even though the colors were virtually the same.

Brenda W. said...

What I found most useful about the discussion of value and choice in Chapter 5 was the reality of Iyengar's statements and examples. This chapter, just like chapter 3, made me reevaluate myself. I know I sometimes am a victim of "brand" when it comes to decision making. When she gave the nail polish example I felt as if she were speaking directly to me. Society makes brand seem so important when in reality I would choose the cheaper more comfortable option if it were not for outside influences. Following trends may be age appropriate for a 19 year old but how can I ever expect to be a leader if I choose to follow?
Iyengar is teaching me that there truly is an art to choosing and the choices I make now determine and reflect who I am and who I will be as an individual.

Tiara Y. said...

The fact that the examples were ones that I could actually relate to is what I found most useful. It's one thing to be able to understand a certain view but when you can completely relate it makes it that much more real. Especially with the nail polish example, because I had this same type of discussion with some of my co-workers. I typically do buy brand name products not just because of the name but you usually get what you pay for, so in some instances I don't mind spending a few extra dollars if the quality is great. But this chapter alone did shine a light on decision making in society.

Jamila M said...

What I found most useful is the way our perception on things can alter the decisions we make after some aspect is brought to our attention. This grasped my focus the most because it is the most relevant to my everyday life. Friends, family, or the manicurist can greatly effect the outcome of certain situations I'm in, whether large or small.

Yasmyn K. said...

What I found interesting, pertaining to Lyengar's text, is that people tend to be captivated by the name/status of a items than the quality/substance of that particular object. For example, millions of people were and still are doing what they can to get their hands on the new iphone 5. Majority of the purchasers already possessing a cellular device that is still working efficiently.
Lyengar's text holds true and helps people, including myself, to evaluate and question our motives/decisions in everyday life. Am I authentic or am I just a duplicate?